The actual text of all the problems is my own, the wild-eyed stranger being based on a character from my past.
My friend, Ed Ting, showed this to me during our Freshman year of college. It was not his original creation, but I have never seen it in print, making it true oral tradition math-folklore.
L’Hopital’s Rule
This is original. I was explaining L’Hopital’s rule to a student when I made this error.
Related Rates
This error is discovered by at least three students every time I teach Related Rates. They tend to discover the error while taking exams.
Fundamental Theorem of Calculus
This is original, based on a conversation I had with Paul Froeschl.
Mike Lawler wrote this on my blackboard one Fall afternoon. I’m not sure if he came up with it, or had seen it somewhere.
Integration by Parts (part 1)
This is original. When I was an engineer at GE, another engineer asked me to explain integration by parts to him. We used tan(x) as an example, because we knew how to do it another way, so we could check our work. At the end, the 0 = -1 stood there, glaring at us like an angered cat. Under the pressure, I couldn’t find my mistake, and just had to assure my colleague that integration by parts DOES work. For all I know, the submarine division of GE might STILL refuse to look at the technique with anything but suspicion.
Integration by Parts (part 2)
After I had figured out my error, the natural thing to consider was, “What about definite integrals, where there are no constants?” And I made mistake number two.
Trigonometric Integration
This came from Harvey Keynes and/or Bob Hesse. Probably Bob.
Taylor Series
Russ Campbell gave an old calculus book to me – very old – and I don’t remember the name of it or its author. But this problem was in there, and now it is in here!
Improper Integrals and Taylor Series
Another original one, based on a common misconceptions students have about Taylor Polynomials.
Separation of Variables
Jerry Uhl posted this one on the AP Calculus mailing list. It is public domain.
Separation of Variables – Exponential Growth
I based this on a problem Andy Poe sent to me. Andy has since told me that he based HIS on a problem I made up in graduate school. So this one comes from my younger, smarter self via Andy Poe.
- Find the error: Differentiation
- Find the error: L’Hopital’s Rule
- Find the error: Related Rates
- Find the error: Fundamental Theorem of Calculus
- Find the error: U-substitution
- Find the error: Integration by Parts (part 1)
- Find the error: Integration by Parts (part 2)
- Find the error: Trigonometric Integration
- Find the error: Taylor Series
- Find the error: Improper Integrals and Taylor Series
- Find the error: Separation of Variables
- Find the error: Separation of Variables – Exponential Growth
(a table of results from elsewhere)
/*
# Relaxed crystal structure (calculated, ±0.05 eV per atom)

Mg5Ce
Space group P-62m (No. 189), 6 atoms in the conventional cell
Cell: a = 5.962 Å, c = 4.967 Å
Ce ×1 at 0.0000 0.0000 0.0000; neighbours 18 Mg at 3.44–4.14 Å, 2 Ce at 4.97 Å
Mg ×3 at 0.5562 0.0000 0.5000; neighbours 8 Mg at 3.04 Å, 4 Ce at 3.63–4.14 Å
Mg ×2 at 0.6667 0.3333 0.0000; neighbours 9 Mg at 3.04–3.44 Å, 3 Ce at 3.44 Å
Volume 152.9 Å³ per formula unit, formation energy -0.27 eV per formula unit

---

# Relaxed crystal structures (±5 kJ/mol per atom)

### Mg2Ce
Space group Cmcm (No. 63), 12 atoms in the conventional cell
Cell: a = 4.980 Å, b = 12.621 Å, c = 5.130 Å
Ce ×4 at 0.5000 0.5934 0.7500; neighbours 12 Mg at 3.18–4.24 Å, 4 Ce at 3.48–4.98 Å
Mg ×4 at 0.5000 0.9027 0.7500; neighbours 4 Mg at 3.09–3.27 Å, 7 Ce at 3.46–3.90 Å
Mg ×4 at 0.0000 0.7577 0.7500; neighbours 4 Mg at 3.09–3.27 Å, 5 Ce at 3.18–4.24 Å
Volume 80.6 Å³ per formula unit, formation energy −19 kJ/mol

### MgCe3
Space group P-6m2 (No. 187), 4 atoms in the conventional cell
Cell: a = 3.378 Å, c = 11.936 Å
Ce ×1 at 0.6667 0.3333 0.0000; neighbours 18 Ce at 3.38–4.96 Å
Ce ×2 at 0.0000 0.0000 0.7430; neighbours 12 Ce at 3.38–4.96 Å, 3 Mg at 3.50 Å
Mg ×1 at 0.6667 0.3333 0.5000; neighbours 6 Mg at 3.38 Å, 6 Ce at 3.50 Å
Volume 117.9 Å³ per formula unit, formation energy 2 kJ/mol

### MgCe2
Space group Cmcm (No. 63), 12 atoms in the conventional cell
Cell: a = 3.461 Å, b = 18.109 Å, c = 5.506 Å
Ce ×4 at 0.5000 0.8991 0.7500; neighbours 10 Ce at 3.29–4.58 Å, 4 Mg at 3.44–3.67 Å
Ce ×4 at 0.5000 0.5737 0.7500; neighbours 10 Ce at 3.29–3.83 Å, 2 Mg at 3.39 Å
Mg ×4 at 0.0000 0.7348 0.7500; neighbours 6 Mg at 3.30–3.46 Å, 6 Ce at 3.39–3.67 Å
Volume 86.3 Å³ per formula unit, formation energy 2 kJ/mol
*/
- Find the error: Solutions
- Find the error: Credits